+++
## Crystal structures (calculated, ±6 kJ/mol per atom)

Na3Pr14Ru6O36
Space group R-3c (No. 167), 354 atoms in the conventional cell
Cell: a = 9.678 Å, c = 55.200 Å
Na ×12; neighbours 9 O at 2.43–3.02 Å
Na ×6; neighbours 6 O at 2.37 Å
Pr ×36; neighbours 10 O at 2.36–3.23 Å
Pr ×36; neighbours 8 O at 2.35–2.62 Å
Pr ×12; neighbours 9 O at 2.44–2.61 Å
Ru ×18; neighbours 6 O at 1.94–1.98 Å
Ru ×12; neighbours 6 O at 1.95–2.04 Å
Ru ×6; neighbours 6 O at 2.00 Å
O ×36; neighbours 1 Ru at 2.04 Å, 5 Pr at 2.35–3.23 Å
O ×36; neighbours 1 Ru at 1.95 Å, 3 Pr at 2.38–2.43 Å
O ×36; neighbours 1 Ru at 1.98 Å, 1 Na at 2.37 Å, 3 Pr at 2.46–2.64 Å
O ×36; neighbours 1 Ru at 1.94 Å, 3 Pr at 2.40–2.61 Å, 1 Na at 3.02 Å
O ×36; neighbours 1 Ru at 1.98 Å, 3 Pr at 2.44–2.62 Å, 1 Na at 2.50 Å
O ×36; neighbours 1 Ru at 2.00 Å, 1 Na at 2.43 Å, 4 Pr at 2.45–2.73 Å
Volume 746.3 Å³ per formula unit, formation energy -15784 kJ/mol
Same arrangement of atoms: Na3Nd14Ru6O36

Sr2SiO4
Space group Pnma (No. 62), 28 atoms in the conventional cell
Cell: a = 7.041 Å, b = 5.575 Å, c = 9.756 Å
Sr ×4; neighbours 9 O at 2.50–3.03 Å
Sr ×4; neighbours 10 O at 2.38–3.12 Å
Si ×4; neighbours 4 O at 1.61–1.64 Å
O ×8; neighbours 1 Si at 1.62 Å, 5 Sr at 2.50–3.12 Å
O ×4; neighbours 1 Si at 1.64 Å, 5 Sr at 2.55–2.80 Å
O ×4; neighbours 1 Si at 1.61 Å, 4 Sr at 2.38–3.03 Å
Volume 95.7 Å³ per formula unit, formation energy -2310 kJ/mol

CrP2O6
Space group P2_1/c (No. 14), 72 atoms in the conventional cell
Cell: a = 7.409 Å, b = 7.138 Å, c = 16.460 Å, β = 91.07 °
Cr ×4; neighbours 5 O at 1.99–2.20 Å
Cr ×4; neighbours 5 O at 2.01–2.41 Å
P ×4; neighbours 4 O at 1.47–1.61 Å
P ×4; neighbours 4 O at 1.49–1.60 Å
P ×4; neighbours 4 O at 1.48–1.60 Å
P ×4; neighbours 4 O at 1.47–1.59 Å
O ×4; neighbours 2 P at 1.57–1.61 Å
O ×4; neighbours 1 P at 1.49 Å, 1 Cr at 2.10 Å
O ×4; neighbours 1 P at 1.48 Å, 1 Cr at 1.99 Å
O ×4; neighbours 1 P at 1.47 Å, 1 Cr at 2.20 Å
O ×4; neighbours 2 P at 1.57–1.59 Å
O ×4; neighbours 1 P at 1.51 Å, 2 Cr at 2.06–2.19 Å
O ×4; neighbours 2 P at 1.59 Å
O ×4; neighbours 1 P at 1.49 Å, 1 Cr at 2.01 Å
O ×4; neighbours 1 P at 1.47 Å, 1 Cr at 2.04 Å
O ×4; neighbours 1 P at 1.50 Å, 2 Cr at 2.05–2.41 Å
O ×4; neighbours 1 P at 1.48 Å, 1 Cr at 2.03 Å
O ×4; neighbours 2 P at 1.59 Å
Volume 108.8 Å³ per formula unit, formation energy -2041 kJ/mol

NiH6S2O12
Space group P-1 (No. 2), 21 atoms in the conventional cell
Cell: a = 5.703 Å, b = 5.913 Å, c = 7.560 Å, α = 106.14 °, β = 108.29 °, γ = 90.37 °
Ni ×1; neighbours 4 O at 1.75–1.88 Å
H ×2; neighbours 1 O at 0.98 Å
H ×2; neighbours 1 O at 0.99 Å
H ×2; neighbours 1 O at 0.97 Å
S ×2; neighbours 3 O at 1.43–1.45 Å, 1 S at 2.49 Å
O ×2; neighbours 1 H at 0.99 Å, 1 O at 1.44 Å, 1 Ni at 1.88 Å
O ×2; neighbours 1 H at 0.97 Å, 1 Ni at 1.75 Å
O ×2; neighbours 1 H at 0.98 Å, 1 O at 1.44 Å
O ×2; neighbours 1 S at 1.43 Å
O ×2; neighbours 1 S at 1.45 Å
O ×2; neighbours 1 S at 1.44 Å
Volume 231.3 Å³ per formula unit, formation energy -1639 kJ/mol

Nb2CS2
Space group R-3m (No. 166), 15 atoms in the conventional cell
Cell: a = 3.266 Å, c = 25.349 Å
Nb ×6; neighbours 3 C at 2.23 Å, 3 S at 2.48 Å
C ×3; neighbours 6 Nb at 2.23 Å
S ×6; neighbours 3 Nb at 2.48 Å
Volume 78.0 Å³ per formula unit, formation energy -492 kJ/mol
Same arrangement of atoms: Y2GeI2, Ta2CS2

ScTc2
Space group P6_3/mmc (No. 194), 12 atoms in the conventional cell
Cell: a = 5.206 Å, c = 8.562 Å
Sc ×4; neighbours 12 Tc at 3.04–3.06 Å, 4 Sc at 3.19–3.21 Å
+++

Copy the lines further up exactly.

## Crystal structures (calculated, ±6 kJ/mol per atom)

Na3Pr14Ru6O36
Space group R-3c (No. 167), 354 atoms in the conventional cell
Cell: a = 9.678 Å, c = 55.200 Å
Na ×12; neighbours 9 O at 2.43–3.02 Å
Na ×6; neighbours 6 O at 2.37 Å
Pr ×36; neighbours 10 O at 2.36–3.23 Å
Pr ×36; neighbours 8 O at 2.35–2.62 Å
Pr ×12; neighbours 9 O at 2.44–2.61 Å
Ru ×18; neighbours 6 O at 1.94–1.98 Å
Ru ×12; neighbours 6 O at 1.95–2.04 Å
Ru ×6; neighbours 6 O at 2.00 Å
O ×36; neighbours 1 Ru at 2.04 Å, 5 Pr at 2.35–3.23 Å
O ×36; neighbours 1 Ru at 1.95 Å, 3 Pr at 2.38–2.43 Å
O ×36; neighbours 1 Ru at 1.98 Å, 1 Na at 2.37 Å, 3 Pr at 2.46–2.64 Å
O ×36; neighbours 1 Ru at 1.94 Å, 3 Pr at 2.40–2.61 Å, 1 Na at 3.02 Å
O ×36; neighbours 1 Ru at 1.98 Å, 3 Pr at 2.44–2.62 Å, 1 Na at 2.50 Å
O ×36; neighbours 1 Ru at 2.00 Å, 1 Na at 2.43 Å, 4 Pr at 2.45–2.73 Å
Volume 746.3 Å³ per formula unit, formation energy -15784 kJ/mol
Same arrangement of atoms: Na3Nd14Ru6O36

Sr2SiO4
Space group Pnma (No. 62), 28 atoms in the conventional cell
Cell: a = 7.041 Å, b = 5.575 Å, c = 9.756 Å
Sr ×4; neighbours 9 O at 2.50–3.03 Å
Sr ×4; neighbours 10 O at 2.38–3.12 Å
Si ×4; neighbours 4 O at 1.61–1.64 Å
O ×8; neighbours 1 Si at 1.62 Å, 5 Sr at 2.50–3.12 Å
O ×4; neighbours 1 Si at 1.64 Å, 5 Sr at 2.55–2.80 Å
O ×4; neighbours 1 Si at 1.61 Å, 4 Sr at 2.38–3.03 Å
Volume 95.7 Å³ per formula unit, formation energy -2310 kJ/mol

CrP2O6
Space group P2_1/c (No. 14), 72 atoms in the conventional cell
Cell: a = 7.409 Å, b = 7.138 Å, c = 16.460 Å, β = 91.07 °
Cr ×4; neighbours 5 O at 1.99–2.20 Å
Cr ×4; neighbours 5 O at 2.01–2.41 Å
P ×4; neighbours 4 O at 1.47–1.61 Å
P ×4; neighbours 4 O at 1.49–1.60 Å
P ×4; neighbours 4 O at 1.48–1.60 Å
P ×4; neighbours 4 O at 1.47–1.59 Å
O ×4; neighbours 2 P at 1.57–1.61 Å
O ×4; neighbours 1 P at 1.49 Å, 1 Cr at 2.10 Å
O ×4; neighbours 1 P at 1.48 Å, 1 Cr at 1.99 Å
O ×4; neighbours 1 P at 1.47 Å, 1 Cr at 2.20 Å
O ×4; neighbours 2 P at 1.57–1.59 Å
O ×4; neighbours 1 P at 1.51 Å, 2 Cr at 2.06–2.19 Å
O ×4; neighbours 2 P at 1.59 Å
O ×4; neighbours 1 P at 1.49 Å, 1 Cr at 2.01 Å
O ×4; neighbours 1 P at 1.47 Å, 1 Cr at 2.04 Å
O ×4; neighbours 1 P at 1.50 Å, 2 Cr at 2.05–2.41 Å
O ×4; neighbours 1 P at 1.48 Å, 1 Cr at 2.03 Å
O ×4; neighbours 2 P at 1.59 Å
Volume 108.8 Å³ per formula unit, formation energy -2041 kJ/mol

NiH6S2O12
Space group P-1 (No. 2), 21 atoms in the conventional cell
Cell: a = 5.703 Å, b = 5.913 Å, c = 7.560 Å, α = 106.14 °, β = 108.29 °, γ = 90.37 °
Ni ×1; neighbours 4 O at 1.75–1.88 Å
H ×2; neighbours 1 O at 0.98 Å
H ×2; neighbours 1 O at 0.99 Å
H ×2; neighbours 1 O at 0.97 Å
S ×2; neighbours 3 O at 1.43–1.45 Å, 1 S at 2.49 Å
O ×2; neighbours 1 H at 0.99 Å, 1 O at 1.44 Å, 1 Ni at 1.88 Å
O ×2; neighbours 1 H at 0.97 Å, 1 Ni at 1.75 Å
O ×2; neighbours 1 H at 0.98 Å, 1 O at 1.44 Å
O ×2; neighbours 1 S at 1.43 Å
O ×2; neighbours 1 S at 1.45 Å
O ×2; neighbours 1 S at 1.44 Å
Volume 231.3 Å³ per formula unit, formation energy -1639 kJ/mol

Nb2CS2
Space group R-3m (No. 166), 15 atoms in the conventional cell
Cell: a = 3.266 Å, c = 25.349 Å
Nb ×6; neighbours 3 C at 2.23 Å, 3 S at 2.48 Å
C ×3; neighbours 6 Nb at 2.23 Å
S ×6; neighbours 3 Nb at 2.48 Å
Volume 78.0 Å³ per formula unit, formation energy -492 kJ/mol
Same arrangement of atoms: Y2GeI2, Ta2CS2

ScTc2
Space group P6_3/mmc (No. 194), 12 atoms in the conventional cell
Cell: a = 5.206 Å, c = 8.562 Å
Sc ×4; neighbours 12 Tc at 3.04–3.06 Å, 4 Sc at 3.19–3.21 Å